=====
Crystal structures (calculated, ±1.2 kcal/mol per atom)

### Yb4Co
Space group Fd-3m (No. 227), 40 atoms in the conventional cell, origin choice 2
Cell: a = 11.000 Å
Yb ×32 at 0.7584 0.7584 0.2584; neighbours 1 Co at 2.54 Å, 12 Yb at 3.63–4.15 Å
Co ×8 at 0.8750 0.3750 0.3750; neighbours 4 Yb at 2.54 Å
Volume 166.4 Å³ per formula unit, formation energy 53 kcal/mol

### Yb3Co
Space group Pnma (No. 62), 16 atoms in the conventional cell
Cell: a = 7.387 Å, b = 9.140 Å, c = 6.192 Å
Yb ×8 at 0.1733 0.5644 0.8424; neighbours 3 Co at 2.85–3.16 Å, 11 Yb at 3.39–3.87 Å
Yb ×4 at 0.0390 0.7500 0.3640; neighbours 3 Co at 2.75–3.83 Å, 12 Yb at 3.51–3.95 Å
Co ×4 at 0.3780 0.7500 0.5474; neighbours 9 Yb at 2.75–3.83 Å
Volume 104.5 Å³ per formula unit, formation energy 7 kcal/mol

### Co2Zn11
Space group I-43m (No. 217), 52 atoms in the conventional cell
Cell: a = 8.921 Å
Zn ×12 at 0.5000 0.5000 0.8536; neighbours 11 Zn at 2.59–3.01 Å, 2 Co at 2.71 Å
Zn ×8 at 0.1034 0.1034 0.1034; neighbours 9 Zn at 2.59–2.61 Å, 3 Co at 2.60 Å
Zn ×24 at 0.5477 0.1950 0.1950; neighbours 2 Co at 2.52–2.58 Å, 9 Zn at 2.59–3.01 Å
Co ×8 at 0.3281 0.6719 0.6719; neighbours 12 Zn at 2.52–2.71 Å
Volume 177.5 Å³ per formula unit, formation energy -30 kcal/mol

### Co3Zn17
Space group P6_2 (No. 171), 60 atoms in the conventional cell
Cell: a = 11.195 Å, c = 7.612 Å
Zn ×6 at 0.6861 0.7567 0.5000; neighbours 2 Co at 2.46–2.53 Å, 10 Zn at 2.57–3.00 Å
Zn ×6 at 0.5721 0.8870 0.6601; neighbours 1 Co at 2.54 Å, 9 Zn at 2.55–2.84 Å
Zn ×6 at 0.6278 0.1078 0.4595; neighbours 11 Zn at 2.63–3.02 Å, 2 Co at 2.65–2.71 Å
Zn ×6 at 0.7795 0.8493 0.1783; neighbours 3 Co at 2.49–2.63 Å, 8 Zn at 2.61–3.02 Å
Zn ×6 at 0.8457 0.2689 0.6551; neighbours 11 Zn at 2.55–3.02 Å, 1 Co at 2.60 Å
Zn ×6 at 0.8135 0.0231 0.4881; neighbours 3 Co at 2.52–2.66 Å, 8 Zn at 2.59–2.96 Å
Zn ×6 at 0.8897 0.5219 0.5232; neighbours 1 Co at 2.55 Å, 12 Zn at 2.64–3.02 Å
Zn ×6 at 0.3835 0.6617 0.4989; neighbours 2 Co at 2.54–2.62 Å, 10 Zn at 2.65–3.00 Å
Zn ×3 at 0.5000 0.0000 0.1622; neighbours 2 Co at 2.46 Å, 10 Zn at 2.57–2.71 Å
Co ×6 at 0.5745 0.8608 0.3289; neighbours 12 Zn at 2.46–2.71 Å
Co ×3 at 0.0000 0.0000 0.6672; neighbours 8 Zn at 2.49–2.61 Å, 2 Co at 2.54 Å
Volume 275.4 Å³ per formula unit, formation energy -38 kcal/mol

* * *

Crystal structures (±0.05 eV per atom)

CoZn3
Space group Pm-3m (No. 221), 4 atoms in the conventional cell
Cell: a = 3.720 Å
Zn ×3 at 0.5000 0.0000 0.0000
Co ×1 at 0.5000 0.5000 0.5000
Volume 51.5 Å³ per formula unit, formation energy -0.25 eV per formula unit

Zr2Co
Space group Fd-3m (No. 227), 96 atoms in the conventional cell, origin choice 2
Cell: a = 12.135 Å
Zr ×16 at 0.0000 0.7500 0.7500
Zr ×48 at 0.8750 0.3750 0.6876
Co ×32 at 0.7785 0.4715 0.4715
Volume 55.8 Å³ per formula unit, formation energy -0.65 eV per formula unit
=====

Copy the lines further up exactly.

Crystal structures (calculated, ±1.2 kcal/mol per atom)

### Yb4Co
Space group Fd-3m (No. 227), 40 atoms in the conventional cell, origin choice 2
Cell: a = 11.000 Å
Yb ×32 at 0.7584 0.7584 0.2584; neighbours 1 Co at 2.54 Å, 12 Yb at 3.63–4.15 Å
Co ×8 at 0.8750 0.3750 0.3750; neighbours 4 Yb at 2.54 Å
Volume 166.4 Å³ per formula unit, formation energy 53 kcal/mol

### Yb3Co
Space group Pnma (No. 62), 16 atoms in the conventional cell
Cell: a = 7.387 Å, b = 9.140 Å, c = 6.192 Å
Yb ×8 at 0.1733 0.5644 0.8424; neighbours 3 Co at 2.85–3.16 Å, 11 Yb at 3.39–3.87 Å
Yb ×4 at 0.0390 0.7500 0.3640; neighbours 3 Co at 2.75–3.83 Å, 12 Yb at 3.51–3.95 Å
Co ×4 at 0.3780 0.7500 0.5474; neighbours 9 Yb at 2.75–3.83 Å
Volume 104.5 Å³ per formula unit, formation energy 7 kcal/mol

### Co2Zn11
Space group I-43m (No. 217), 52 atoms in the conventional cell
Cell: a = 8.921 Å
Zn ×12 at 0.5000 0.5000 0.8536; neighbours 11 Zn at 2.59–3.01 Å, 2 Co at 2.71 Å
Zn ×8 at 0.1034 0.1034 0.1034; neighbours 9 Zn at 2.59–2.61 Å, 3 Co at 2.60 Å
Zn ×24 at 0.5477 0.1950 0.1950; neighbours 2 Co at 2.52–2.58 Å, 9 Zn at 2.59–3.01 Å
Co ×8 at 0.3281 0.6719 0.6719; neighbours 12 Zn at 2.52–2.71 Å
Volume 177.5 Å³ per formula unit, formation energy -30 kcal/mol

### Co3Zn17
Space group P6_2 (No. 171), 60 atoms in the conventional cell
Cell: a = 11.195 Å, c = 7.612 Å
Zn ×6 at 0.6861 0.7567 0.5000; neighbours 2 Co at 2.46–2.53 Å, 10 Zn at 2.57–3.00 Å
Zn ×6 at 0.5721 0.8870 0.6601; neighbours 1 Co at 2.54 Å, 9 Zn at 2.55–2.84 Å
Zn ×6 at 0.6278 0.1078 0.4595; neighbours 11 Zn at 2.63–3.02 Å, 2 Co at 2.65–2.71 Å
Zn ×6 at 0.7795 0.8493 0.1783; neighbours 3 Co at 2.49–2.63 Å, 8 Zn at 2.61–3.02 Å
Zn ×6 at 0.8457 0.2689 0.6551; neighbours 11 Zn at 2.55–3.02 Å, 1 Co at 2.60 Å
Zn ×6 at 0.8135 0.0231 0.4881; neighbours 3 Co at 2.52–2.66 Å, 8 Zn at 2.59–2.96 Å
Zn ×6 at 0.8897 0.5219 0.5232; neighbours 1 Co at 2.55 Å, 12 Zn at 2.64–3.02 Å
Zn ×6 at 0.3835 0.6617 0.4989; neighbours 2 Co at 2.54–2.62 Å, 10 Zn at 2.65–3.00 Å
Zn ×3 at 0.5000 0.0000 0.1622; neighbours 2 Co at 2.46 Å, 10 Zn at 2.57–2.71 Å
Co ×6 at 0.5745 0.8608 0.3289; neighbours 12 Zn at 2.46–2.71 Å
Co ×3 at 0.0000 0.0000 0.6672; neighbours 8 Zn at 2.49–2.61 Å, 2 Co at 2.54 Å
Volume 275.4 Å³ per formula unit, formation energy -38 kcal/mol

* * *

Crystal structures (±0.05 eV per atom)

CoZn3
Space group Pm-3m (No. 221), 4 atoms in the conventional cell
Cell: a = 3.720 Å
Zn ×3 at 0.5000 0.0000 0.0000
Co ×1 at 0.5000 0.5000 0.5000
Volume 51.5 Å³ per formula unit, formation energy -0.25 eV per formula unit

Zr2Co
Space group Fd-3m (No. 227), 96 atoms in the conventional cell, origin choice 2
Cell: a = 12.135 Å
Zr ×16 at 0.0000 0.7500 0.7500
Zr ×48 at 0.8750 0.3750 0.6876
Co ×32 at 0.7785 0.4715 0.4715
Volume 55.8 Å³ per formula unit, formation energy -0.65 eV per formula unit